Free apps from Android Market! (rooted phones)

14 02 2010

This might be old news, but for those who hasn’t quite figured it out yet: The only “copy protection” Google has arranged for the apps at the market place is the directory which they installs to.
These directories is /data/app and /data/app-private. With a stock ROM you won’t be able to read this dir, but with a rooted phone is just to easy!

Either you could install “Root Explorer” from Android market or just use adb. I prefer the latter.

The first thing you do is to connect your phone with an USB-cable, download a paid app (dont worry, you will get your refund and your app, then run in terminal:

adb shell to enter the shell on your phone
su to become superuser
cd /data/app
cd /data/app-private
Now, find your application, lets say its name is something like “”

cp /sdcard/

Pasted in at this point: calculated results
____________
**Calculated conformers (isolated molecules, atoms numbered as in the SMILES, hydrogens last, machine-learned potential, ±0.4 kJ/mol)**

OC[C@H]1C[C@@H]1/C=C/OC(F)(F)F:

conformer: shape | relative energy (kJ/mol)
1: H13-O1-C2-C3 56°; O1-C2-C3-C4 -154°; C4-C5-C6-C7 -98°; C6-C7-O8-C9 -160°; C7-O8-C9-F10 -61° | 0.0
2: H13-O1-C2-C3 56°; O1-C2-C3-C4 -154°; C4-C5-C6-C7 -99°; C6-C7-O8-C9 164°; C7-O8-C9-F10 -60° | 0.2
3: H13-O1-C2-C3 56°; O1-C2-C3-C4 -153°; C4-C5-C6-C7 26°; C6-C7-O8-C9 -156°; C7-O8-C9-F10 59° | 0.8
4: H13-O1-C2-C3 -52°; O1-C2-C3-C4 83°; C4-C5-C6-C7 25°; C6-C7-O8-C9 -157°; C7-O8-C9-F10 -60° | 0.8
5: H13-O1-C2-C3 -175°; O1-C2-C3-C4 -152°; C4-C5-C6-C7 -106°; C6-C7-O8-C9 164°; C7-O8-C9-F10 -60° | 2.8

CS[C@](C)(C(=O)O)C(=O)c1nnc(NO)c([N+](=O)[O-])c1C:

1: C1-S2-C3-C4 -171°; S2-C3-C5-O6 -84°; C3-C5-O7-H28 -176°; S2-C3-C8-O9 -24°; C3-C8-C10-N11 22° | 0.0
2: C1-S2-C3-C4 160°; S2-C3-C5-O6 18°; C3-C5-O7-H28 -179°; S2-C3-C8-O9 -107°; C3-C8-C10-N11 29° | 3.8
3: C1-S2-C3-C4 44°; S2-C3-C5-O6 29°; C3-C5-O7-H28 -177°; S2-C3-C8-O9 -120°; C3-C8-C10-N11 28°; hydrogen bond N14-H···O18 2.09 Å; hydrogen bond O15-H···N12 1.91 Å | 5.3
4: C1-S2-C3-C4 75°; S2-C3-C5-O6 -75°; C3-C5-O7-H28 -180°; S2-C3-C8-O9 -26°; C3-C8-C10-N11 19° | 9.8
5: C1-S2-C3-C4 73°; S2-C3-C5-O6 -75°; C3-C5-O7-H28 -179°; S2-C3-C8-O9 -21°; C3-C8-C10-N11 9° | 9.9

C#CCCc1cccc(CN)c1:

1: C2-C3-C4-C5 -65°; C3-C4-C5-C6 -86°; C8-C9-C10-N11 91°; C9-C10-N11-H23 56° | 0.0
2: C2-C3-C4-C5 179°; C3-C4-C5-C6 95°; C8-C9-C10-N11 -138°; C9-C10-N11-H23 -176° | 0.1
3: C2-C3-C4-C5 180°; C3-C4-C5-C6 -90°; C8-C9-C10-N11 -90°; C9-C10-N11-H23 58° | 0.4
4: C2-C3-C4-C5 -180°; C3-C4-C5-C6 -92°; C8-C9-C10-N11 -41°; C9-C10-N11-H23 -65° | 0.5
5: C2-C3-C4-C5 -66°; C3-C4-C5-C6 -85°; C8-C9-C10-N11 -92°; C9-C10-N11-H23 57° | 1.1

COc1ccc([C@H](Br)CCBr)cc1:

1: C1-O2-C3-C4 0°; C5-C6-C7-Br8 -120°; C6-C7-C9-C10 -57°; C7-C9-C10-Br11 -63° | 0.0
2: C1-O2-C3-C4 2°; C5-C6-C7-Br8 -113°; C6-C7-C9-C10 -176°; C7-C9-C10-Br11 62° | 1.2
3: C1-O2-C3-C4 -178°; C5-C6-C7-Br8 71°; C6-C7-C9-C10 -60°; C7-C9-C10-Br11 -179° | 5.3
4: C1-O2-C3-C4 -179°; C5-C6-C7-Br8 76°; C6-C7-C9-C10 -173°; C7-C9-C10-Br11 178° | 5.9
5: C1-O2-C3-C4 -180°; C5-C6-C7-Br8 -104°; C6-C7-C9-C10 -173°; C7-C9-C10-Br11 178° | 6.3

CC(C)(C)[C@H]1Nc2nnn(C[N+](=O)[O-])c21:

1: C1-C2-C5-N6 68°; N9-N10-C11-N12 -93°; N10-C11-N12-O13 180° | 0.0
2: C1-C2-C5-N6 66°; N9-N10-C11-N12 -112°; N10-C11-N12-O13 171° | 1.8

NC[C@H](O)Cc1cccs1:

1: H11-N1-C2-C3 83°; N1-C2-C3-O4 40°; C2-C3-O4-H16 -27°; C2-C3-C5-C6 54°; C3-C5-C6-C7 -102°; hydrogen bond O4-H···N1 2.03 Å | 0.0
2: H11-N1-C2-C3 -79°; N1-C2-C3-O4 -53°; C2-C3-O4-H16 37°; C2-C3-C5-C6 -64°; C3-C5-C6-C7 -74°; hydrogen bond O4-H···N1 2.15 Å | 0.9
3: H11-N1-C2-C3 -180°; N1-C2-C3-O4 62°; C2-C3-O4-H16 -171°; C2-C3-C5-C6 177°; C3-C5-C6-C7 -94° | 2.9
4: H11-N1-C2-C3 163°; N1-C2-C3-O4 -54°; C2-C3-O4-H16 39°; C2-C3-C5-C6 -172°; C3-C5-C6-C7 -70°; hydrogen bond O4-H···N1 2.17 Å | 3.6
5: H11-N1-C2-C3 -157°; N1-C2-C3-O4 54°; C2-C3-O4-H16 -38°; C2-C3-C5-C6 -172°; C3-C5-C6-C7 -66°; hydrogen bond O4-H···N1 2.17 Å | 7.6
____________
The piece goes on here.

Now you have copied the application from a hidden directory and on to your SD, all you gotta do is to uninstall and get your refund (within 24 hours), and install the APK lying on /sdcard/ using Astro Filemanager or something you prefer.

If you want to use the Root Explorer, just allow the app full root-access, browse to the folder you wanna pull a app from, long press to copy and thats it! Easy huh?

[calculated results, not part of this text]
=====
# Enthalpies of isomers (calculated, gas phase, 298.15 K, ±0.018 eV)

## C2H6N2O2

| isomer | ΔH relative to the lowest isomer listed (eV) |
| --- | --- |
| NC[C@@H](O)N=O | 0.055 |
| CN(C)[N+](=O)[O-] | 1.099 |
| NCC[N+](=O)[O-] | 0.429 |
| CN(CO)N=O | 0.000 |
| CCN[N+](=O)[O-] | 0.840 |
| CNC[N+](=O)[O-] | 0.554 |
| NCCON=O | 0.498 |
| N[C@@H](CO)N=O | 0.117 |

## C5H12B2O4S

| isomer | ΔH relative to the lowest isomer listed (eV) |
| --- | --- |
| OB(O)[C@H]1CCSC[C@H]1B(O)O | 0.099 |
| OB(O)[C@@H]1CSC[C@@H](B(O)O)C1 | 0.000 |

-----

## Calculated isomers of C5H7BrO (isolated molecules, 298.15 K, from a machine-learned potential, ±1.4 kJ/mol)

isomer	enthalpy above the lowest of these (kJ/mol)
CC(=O)/C=C/CBr	0
C/C=C/C(=O)CBr	6
CC(=O)C/C=C\Br	8
CCC(=O)/C=C/Br	10
C=C/C=C/[C@H](O)Br	54
C=C[C@H](O)/C=C/Br	88
C=CO[C@H](Br)C=C	103
C=COC/C=C\Br	113
C=CCO/C=C\Br	124
BrC/C=C/[C@H]1CO1	125
COCC=C=CBr	184
COCC#CCBr	185

-----

Calculated bond dissociation enthalpies (isolated molecules, 298.15 K, some bonds left out, ±0.02 eV)

[N-]=[N+]=NC(=O)CCN

{"bond": "N-H", "radicals_formed": "[N-]=[N+]=NC(=O)CC[NH] + hydrogen atom, [H]", "bond_dissociation_enthalpy_ev": 4.382}
{"bond": "C-H", "radicals_formed": "[N-]=[N+]=NC(=O)[CH]CN + hydrogen atom, [H]", "bond_dissociation_enthalpy_ev": 4.106}
{"bond": "C-H", "radicals_formed": "[N-]=[N+]=NC(=O)C[CH]N + hydrogen atom, [H]", "bond_dissociation_enthalpy_ev": 3.993}
{"bond": "C-C", "radicals_formed": "[N-]=[N+]=N[C]=O + [CH2]CN", "bond_dissociation_enthalpy_ev": 3.981}
{"bond": "C-N", "radicals_formed": "[CH2]CC(=O)N=[N+]=[N-] + amino radical, [NH2]", "bond_dissociation_enthalpy_ev": 3.767}
{"bond": "C-C", "radicals_formed": "[CH2]C(=O)N=[N+]=[N-] + [CH2]N", "bond_dissociation_enthalpy_ev": 3.438}
{"bond": "C-N", "radicals_formed": "[N]=[N+]=[N-] + NCC[C]=O", "bond_dissociation_enthalpy_ev": 3.421}

CC(=O)OC1CC(S)OC1=O

{"bond": "C-O", "radicals_formed": "acetyl radical, C[C]=O + [O]C1CC(S)OC1=O", "bond_dissociation_enthalpy_ev": 4.341}
{"bond": "C-H", "radicals_formed": "[CH2]C(=O)OC1CC(S)OC1=O + hydrogen atom, [H]", "bond_dissociation_enthalpy_ev": 4.276}
{"bond": "C-H", "radicals_formed": "CC(=O)OC1[CH]C(S)OC1=O + hydrogen atom, [H]", "bond_dissociation_enthalpy_ev": 4.236}
{"bond": "C-C", "radicals_formed": "methyl radical, [CH3] + O=[C]OC1CC(S)OC1=O", "bond_dissociation_enthalpy_ev": 4.156}
{"bond": "C-H", "radicals_formed": "CC(=O)OC1C[C](S)OC1=O + hydrogen atom, [H]", "bond_dissociation_enthalpy_ev": 4.092}
{"bond": "C-H", "radicals_formed": "CC(=O)O[C]1CC(S)OC1=O + hydrogen atom, [H]", "bond_dissociation_enthalpy_ev": 4.020}
{"bond": "S-H", "radicals_formed": "CC(=O)OC1CC([S])OC1=O + hydrogen atom, [H]", "bond_dissociation_enthalpy_ev": 3.829}
{"bond": "C-O", "radicals_formed": "CC([O])=O + O=C1[CH]CC(S)O1", "bond_dissociation_enthalpy_ev": 3.504}
{"bond": "C-S", "radicals_formed": "CC(=O)OC1C[CH]OC1=O + sulfanyl radical, [SH]", "bond_dissociation_enthalpy_ev": 3.161}

CC(C)C1C=C1

{"bond": "C-H", "radicals_formed": "CC(C)C1[C]=C1 + hydrogen atom, [H]", "bond_dissociation_enthalpy_ev": 4.667}
{"bond": "C-H", "radicals_formed": "[CH2]C(C)C1C=C1 + hydrogen atom, [H]", "bond_dissociation_enthalpy_ev": 4.419}
{"bond": "C-H", "radicals_formed": "CC(C)[C]1C=C1 + hydrogen atom, [H]", "bond_dissociation_enthalpy_ev": 4.300}
{"bond": "C-H", "radicals_formed": "C[C](C)C1C=C1 + hydrogen atom, [H]", "bond_dissociation_enthalpy_ev": 4.072}
=====

Btw, this is for educational perposes only. Please contribute something, if you could afford a phone like this, you can definitely cough up a buck or two for the developers that is making our days easier!

Enable Android Market (buy apps even when HTC won’t let you)

12 02 2010

Download Market Enabler.apk

Be sure to have a rooted phone! It wont work unless you got that right. For rooting, visit e.g MoDaCo or xda-developers and read som forum posts 😉

Now, install the .apk, run it, pick settings list and long press one of the network providers to fake it. Alow root, and it should be mighty fine ;D

Skype on Android? Try Fring!

26 01 2010

Well finally!!! God damn it I’ve been looking a long time for such an app, and here it is!
Fring is my new favourite. Just tested it a couple of minutes, but it seems to be working just fine, except for a little lag, but you just have to deal with it.

Download from Android Market or at Fring’s website for free and log in to your GSM, Skype, Google, ICQ, MSN, Twitter, AIM or Yahoo! account through Fring.

Still lack some testing against other mobile fring users, but that’ll be soon 🙂

Please add a comment about your experiences with Fring.

HTC Hero – Using the adb shell commands in Ubuntu!

8 11 2009

My god I have been reading a lot in different forum threads, so I think there are more people then me that needs a little help with this.
Tried to gather the most relevant and working methods, and just make a little forum post on how to use the adb (android debug bridge), part of the Google system developement kit (sdk).

Download the SDK .tgz package from google and unpack the android-sdk-linux_x86-1.1_r1 folder.

Move/copy the adb file from ~/’downloadfolder’/android-sdk-linux_x86-1.1_r1/tools/ to e.g /usr/bin/adb
and make it executable (it not already) by

$ sudo cp ~/'downloadfolder'/android-sdk-linux_x86-1.1_r1/tools/adb /usr/bin/
$ sudo chmod +x /usr/bin/adb

____________
Torsional energies of C#CCOC=O, calculated (isolated molecules, the rest relaxed at each angle, atoms numbered as in the SMILES, hydrogens last, ±0.4 kJ/mol)

C2-C3-O4-C5 angle (degrees)	relative energy (kJ/mol)
0	32.2
60	4.0
120	3.2
180	0.0
240	3.2
300	4.0

-----

**Bond lengths and angles, calculated (gas phase, atoms numbered as in the SMILES, hydrogens last)**

C=C/C=C/[C@H]1C[C@H]1C(=O)OC:

| bond | length (Å) |
| --- | --- |
| C1=C2 | 1.339 |
| C2-C3 | 1.451 |
| C3=C4 | 1.341 |
| C4-C5 | 1.470 |
| C5-C6 | 1.497 |
| C6-C7 | 1.501 |
| C7-C8 | 1.478 |
| C8=O9 | 1.208 |
| C8-O10 | 1.343 |
| O10-C11 | 1.432 |
| C7-C5 | 1.533 |
| C1-H12 | 1.080 |
| C1-H13 | 1.082 |
| C2-H14 | 1.084 |
| C3-H15 | 1.086 |
| C4-H16 | 1.083 |
| C5-H17 | 1.082 |
| C6-H18 | 1.079 |
| C6-H19 | 1.080 |
| C7-H20 | 1.078 |
| C11-H21 | 1.084 |
| C11-H22 | 1.087 |
| C11-H23 | 1.087 |

| angle | value (degrees) |
| --- | --- |
| C1-C2-C3 | 123.8 |
| C2-C3-C4 | 123.3 |
| C3-C4-C5 | 123.0 |
| C4-C5-C6 | 120.9 |
| C4-C5-C7 | 121.5 |
| C6-C5-C7 | 59.4 |
| C5-C6-C7 | 61.5 |
| C6-C7-C8 | 118.0 |
| C6-C7-C5 | 59.1 |
| C8-C7-C5 | 118.8 |
| C7-C8-O9 | 125.7 |
| C7-C8-O10 | 111.0 |
| O9-C8-O10 | 123.3 |
| C8-O10-C11 | 114.3 |

C=C/C=C\[C@H]1C[C@H]1C(=O)OC:

| bond | length (Å) |
| --- | --- |
| C1=C2 | 1.339 |
| C2-C3 | 1.453 |
| C3=C4 | 1.344 |
| C4-C5 | 1.472 |
| C5-C6 | 1.498 |
| C6-C7 | 1.500 |
| C7-C8 | 1.479 |
| C8=O9 | 1.207 |
| C8-O10 | 1.343 |
| O10-C11 | 1.432 |
| C7-C5 | 1.533 |
| C1-H12 | 1.082 |
| C1-H13 | 1.080 |
| C2-H14 | 1.083 |
| C3-H15 | 1.084 |
| C4-H16 | 1.082 |
| C5-H17 | 1.079 |
| C6-H18 | 1.080 |
| C6-H19 | 1.079 |
| C7-H20 | 1.078 |
| C11-H21 | 1.084 |
| C11-H22 | 1.086 |
| C11-H23 | 1.087 |

| angle | value (degrees) |
| --- | --- |
| C1-C2-C3 | 123.0 |
| C2-C3-C4 | 126.6 |
| C3-C4-C5 | 125.4 |
| C4-C5-C6 | 120.2 |
| C4-C5-C7 | 121.2 |
| C6-C5-C7 | 59.3 |
| C5-C6-C7 | 61.5 |
| C6-C7-C8 | 118.1 |
| C6-C7-C5 | 59.2 |
| C8-C7-C5 | 119.1 |
| C7-C8-O9 | 125.8 |
| C7-C8-O10 | 110.9 |
| O9-C8-O10 | 123.3 |
| C8-O10-C11 | 114.3 |

CSC[C@H](C)C[C@](C)(CC(F)(F)F)n1ccnc1:

| bond | length (Å) |
| --- | --- |
| C1-S2 | 1.801 |
| S2-C3 | 1.815 |
| C3-C4 | 1.532 |
| C4-C5 | 1.528 |
| C4-C6 | 1.535 |
| C6-C7 | 1.539 |
| C7-C8 | 1.523 |
| C7-C9 | 1.546 |
| C9-C10 | 1.510 |
| C10-F11 | 1.339 |
| C10-F12 | 1.339 |
| C10-F13 | 1.338 |
| C7-N14 | 1.474 |
| N14:C15 | 1.378 |
| C15:C16 | 1.367 |
| C16:N17 | 1.374 |
| N17:C18 | 1.314 |
| C18:N14 | 1.362 |
| C1-H19 | 1.088 |
| C1-H20 | 1.088 |
| C1-H21 | 1.087 |
| C3-H22 | 1.092 |
| C3-H23 | 1.089 |
| C4-H24 | 1.093 |
| C5-H25 | 1.090 |
| C5-H26 | 1.091 |
| C5-H27 | 1.090 |
| C6-H28 | 1.090 |
| C6-H29 | 1.093 |
| C8-H30 | 1.087 |
| C8-H31 | 1.088 |
| C8-H32 | 1.087 |
| C9-H33 | 1.090 |
| C9-H34 | 1.090 |
| C15-H35 | 1.073 |
| C16-H36 | 1.075 |
| C18-H37 | 1.076 |

| angle | value (degrees) |
| --- | --- |
| C1-S2-C3 | 98.2 |
| S2-C3-C4 | 112.2 |
| C3-C4-C5 | 110.4 |
| C3-C4-C6 | 114.9 |
| C5-C4-C6 | 108.9 |
| C4-C6-C7 | 117.9 |
| C6-C7-C8 | 111.1 |
| C6-C7-C9 | 110.2 |
| C6-C7-N14 | 109.7 |
| C8-C7-C9 | 111.3 |
| C8-C7-N14 | 109.3 |
| C9-C7-N14 | 105.0 |
| C7-C9-C10 | 118.5 |
| C9-C10-F11 | 112.5 |

C=CO[C@H](/C=C/C=O)OC:

| bond | length (Å) |
| --- | --- |
| C1=C2 | 1.328 |
| C2-O3 | 1.370 |
| O3-C4 | 1.420 |
| C4-C5 | 1.498 |
| C5=C6 | 1.335 |
| C6-C7 | 1.470 |
| C7=O8 | 1.210 |
| C4-O9 | 1.385 |
| O9-C10 | 1.421 |
| C1-H11 | 1.079 |
| C1-H12 | 1.077 |
| C2-H13 | 1.082 |
| C4-H14 | 1.095 |
| C5-H15 | 1.085 |
____________
(end of the data)

or export $PATH as wanted.

Now that you have “installed” adb, all you gotta do us run adb to see the help file

$ sudo adb

Now you can see the help file, and all the commands you can insert. Start off with plugin in your Android device, and run
$ su
$ adb device
$ adb logcat

and you can see your mobile listed, (the number that is shown is your serial number) and then a full log of whats happening on your phone. Try doing different stuff while running logcat, you’ll understand.
To find out a little more about what you can do, visit Googles ADB site.

HTC Hero exposed to humidity, now… it’s (probably) broken

9 10 2009

My beloved HTC Hero has been gently lying in my pocket for about one and a half month now, and I must admit, I have never broken a phone as fast as this.
I woke up this morning, answered a couple of e-mails, texted a message to my girlfriend and everything seemed to be just fine. Went to school to discover that the SIM-card wasn’t registered (used to happen because of a little slack on the SIM-lock), tried to restart my phone but it wouldnt boot up again.

I then sat down, opened up the back lid and removed my battery, to see slight tracks of water beneath the battery and the moisture inidicatiors were pink, like it was dipped in water or something.
Fortunate for me, I’ve got a friend that has a lot of experience disassembling mobile phones and repearing these, so I’ve said my prayers and left it all up to him.

The curious thing about this, is that I was able to boot it up in Recovery Mode with the USB connected, so I was able to do a nandroid backup. Now I want you all to pray with me, that I wont loose my precious phone and the money that comes with it…

So for all of you owners of a new phone with the latest in electronics; keep your devices away from any sort of water, I havent used mine even in the rain, but appearently, my pockets aren

Android 1.6

7 10 2009

While we are waiting for Android 1.6 we can watch this video ;D Are looking forward to making reviews on different android apps, since 1.6 feauture screenshots without having the need to have a rooted phone.

Best filemanager for Android

6 10 2009

I see a lot of people are talkin about Linda File Manager, but I’ve been trying this app and I cant say it beats Astro.
Have been using Astro for uninstalling/installing apps, backup, SD card usage overview and process managing (now using TasKiller, awesome app) and it has a sweet look.
Please check it out, download from Android Market!